# To do
Count the lines below that hold "potential"?

# Input
Crystal structure (computed, machine-learned potential, ±0.03 eV/atom)

### CuLaW2O8
Space group P-1 (No. 2), 24 atoms in the conventional cell
Cell: a = 7.248 Å, b = 7.427 Å, c = 7.564 Å, α = 115.11 °, β = 116.03 °, γ = 90.35 °
La ×2 at 0.1775 0.2787 0.4471
Cu ×2 at 0.7670 0.2849 0.0072
W ×2 at 0.7280 0.6985 0.9711
W ×2 at 0.3518 0.8936 0.7059
O ×2 at 0.5418 0.4671 0.7419
O ×2 at 0.0544 0.3117 0.0866
O ×2 at 0.1943 0.3611 0.8065
O ×2 at 0.8221 0.3570 0.4457
O ×2 at 0.6090 0.8269 0.7438
O ×2 at 0.4835 0.8286 0.0118
O ×2 at 0.1477 0.9941 0.8034
O ×2 at 0.2915 0.9803 0.5098
Volume 161.0 Å³ per formula unit, formation energy -2.440 eV/atom

Crystal structures (±0.03 eV per atom)

LaWO2
Space group I-4m2 (No. 119), 32 atoms in the conventional cell
Cell: a = 6.197 Å, c = 12.311 Å
La ×8 at 0.0000 0.2512 0.1231; neighbours 6 O at 2.47–2.52 Å
W ×8 at 0.5000 0.7168 0.0837; neighbours 4 O at 2.15 Å, 3 W at 2.69–2.80 Å
O ×8 at 0.6986 0.5000 0.1777; neighbours 2 W at 2.16 Å, 3 La at 2.47–2.51 Å
O ×8 at 0.5000 0.1999 0.4197; neighbours 2 W at 2.15 Å, 3 La at 2.48–2.52 Å
Volume 59.1 Å³ per formula unit, formation energy -7.54 eV per formula unit
Same arrangement of atoms: NdWO2, LaMoO2, CaWO2, CaMoO2

Ag2ErTa5O15
Space group Pba2 (No. 32), 46 atoms in the conventional cell
Cell: a = 12.349 Å, b = 12.501 Å, c = 3.881 Å
Er ×2 at 0.0000 0.0000 0.4966; neighbours 12 O at 2.37–2.95 Å
Ta ×2 at 0.5000 0.0000 0.9659; neighbours 6 O at 1.84–2.04 Å
Ta ×4 at 0.2116 0.0786 0.0057; neighbours 6 O at 1.91–2.04 Å
Ta ×4 at 0.0765 0.7913 0.0045; neighbours 6 O at 1.91–2.05 Å
Ag ×4 at 0.6569 0.1754 0.4077; neighbours 3 O at 2.51–2.59 Å
O ×4 at 0.1877 0.0698 0.5139; neighbours 2 Ta at 1.93–2.00 Å, 1 Er at 2.48 Å
O ×4 at 0.0833 0.8179 0.5124; neighbours 2 Ta at 1.94–2.00 Å, 1 Er at 2.50 Å
O ×4 at 0.2198 0.7200 0.0207; neighbours 2 Ta at 1.96–1.98 Å, 1 Ag at 2.51 Å
O ×2 at 0.5000 0.0000 0.4920; neighbours 2 Ta at 1.84–2.04 Å
O ×4 at 0.0695 0.1533 0.0294; neighbours 2 Ta at 1.93–1.99 Å, 2 Er at 2.77–2.95 Å
O ×4 at 0.1069 0.9527 0.0120; neighbours 2 Ta at 2.04–2.05 Å, 2 Er at 2.37–2.47 Å
O ×4 at 0.3384 0.9914 0.0119; neighbours 2 Ta at 1.91–2.01 Å, 1 Ag at 2.59 Å
O ×4 at 0.0061 0.6556 0.0037; neighbours 2 Ta at 1.91–1.95 Å, 1 Ag at 2.56 Å
Volume 299.5 Å³ per formula unit, formation energy -64.22 eV per formula unit

SnCCl3
Space group P1 (No. 1), 5 atoms in the conventional cell
Cell: a = 3.713 Å, b = 5.749 Å, c = 6.751 Å, α = 112.06 °, β = 99.07 °, γ = 94.56 °
Sn ×1 at 0.2207 0.0660 0.7290; neighbours 1 C at 2.18 Å, 3 Cl at 2.55–3.31 Å
C ×1 at 0.3156 0.1634 0.0798; neighbours 2 Cl at 1.71 Å, 1 Sn at 2.18 Å
Cl ×1 at 0.4822 0.9381 0.1646; neighbours 1 C at 1.72 Å, 1 Sn at 3.31 Å
Cl ×1 at 0.2458 0.4298 0.2853; neighbours 1 C at 1.71 Å
Cl ×1 at 0.7977 0.4026 0.7723; neighbours 2 Sn at 2.55–2.67 Å
Volume 130.4 Å³ per formula unit, formation energy -0.10 eV per formula unit

TbMoO5
Space group P2_1/c (No. 14), 28 atoms in the conventional cell
Cell: a = 5.302 Å, b = 12.423 Å, c = 6.859 Å, β = 117.39 °
Tb ×4 at 0.3444 0.0611 0.7176; neighbours 8 O at 2.27–2.41 Å
Mo ×4 at 0.0895 0.3656 0.6505; neighbours 5 O at 1.72–2.61 Å
O ×4 at 0.5390 0.4428 0.9835; neighbours 1 O at 1.53 Å, 2 Tb at 2.27 Å, 1 Mo at 2.61 Å
O ×4 at 0.0181 0.9229 0.6563; neighbours 1 Mo at 1.81 Å, 2 Tb at 2.33–2.40 Å
O ×4 at 0.2891 0.4444 0.5403; neighbours 1 Mo at 1.84 Å, 2 Tb at 2.36–2.38 Å
O ×4 at 0.2412 0.2402 0.7453; neighbours 1 Mo at 1.74 Å, 1 Tb at 2.32 Å

# Result
1